**To do**
Repeat everything further on word for word.

**Input**
<<<
# Crystal structures (computed, from a machine-learned potential, ±3 kJ/mol per atom)

CoEu2Si3O10
Space group P2_1/c (No. 14), 64 atoms in the conventional cell
Cell: a = 6.528 Å, b = 6.685 Å, c = 18.111 Å, β = 110.94 °
Eu ×4 at 0.3448 0.7719 0.2394; neighbours 9 O at 2.28–3.19 Å
Eu ×4 at 0.8597 0.1796 0.0898; neighbours 9 O at 2.29–3.29 Å
Co ×4 at 0.4305 0.5521 0.0768; neighbours 6 O at 2.02–2.27 Å
Si ×4 at 0.7950 0.7698 0.2124; neighbours 4 O at 1.59–1.68 Å
Si ×4 at 0.9114 0.6776 0.0696; neighbours 4 O at 1.59–1.66 Å
Si ×4 at 0.3256 0.0680 0.0789; neighbours 4 O at 1.61–1.70 Å
O ×4 at 0.6512 0.9397 0.2323; neighbours 1 Si at 1.59 Å, 2 Eu at 2.28–2.34 Å
O ×4 at 0.0362 0.7400 0.2773; neighbours 1 Si at 1.61 Å, 2 Eu at 2.29–2.36 Å
O ×4 at 0.6287 0.5804 0.1910; neighbours 1 Si at 1.62 Å, 1 Co at 2.02 Å, 2 Eu at 2.39–2.65 Å
O ×4 at 0.8428 0.8275 0.1300; neighbours 2 Si at 1.66–1.68 Å, 2 Eu at 2.48–3.19 Å
O ×4 at 0.1523 0.5899 0.1109; neighbours 1 Si at 1.59 Å, 1 Co at 2.13 Å, 2 Eu at 2.53–3.29 Å
O ×4 at 0.7281 0.5030 0.0420; neighbours 1 Si at 1.62 Å, 2 Co at 2.06–2.27 Å, 1 Eu at 2.37 Å
O ×4 at 0.8862 0.8206 0.9934; neighbours 2 Si at 1.64–1.70 Å, 2 Eu at 2.61–3.01 Å
O ×4 at 0.3766 0.8657 0.0404; neighbours 1 Si at 1.61 Å, 1 Co at 2.19 Å, 1 Eu at 2.33 Å
O ×4 at 0.2106 0.0347 0.1430; neighbours 1 Si at 1.61 Å, 2 Eu at 2.35–2.41 Å
O ×4 at 0.5208 0.2315 0.1092; neighbours 1 Si at 1.62 Å, 1 Co at 2.24 Å, 2 Eu at 2.39–2.58 Å
Volume 184.5 Å³ per formula unit, formation energy -4789 kJ/mol

Co4SmEuO12
Space group P4/mmm (No. 123), 18 atoms in the conventional cell
Cell: a = 5.221 Å, c = 7.383 Å
Sm ×1 at 0.5000 0.5000 0.5000; neighbours 12 O at 2.61 Å
Eu ×1 at 0.0000 0.0000 0.0000; neighbours 12 O at 2.61 Å
Co ×4 at 0.5000 0.0000 0.7503; neighbours 6 O at 1.84 Å
O ×8 at 0.7500 0.7500 0.2500; neighbours 2 Co at 1.85 Å, 1 Eu at 2.61 Å, 1 Sm at 2.61 Å
O ×2 at 0.5000 0.0000 0.5000; neighbours 2 Co at 1.85 Å, 2 Sm at 2.61 Å
O ×2 at 0.5000 0.0000 0.0000; neighbours 2 Co at 1.84 Å, 2 Eu at 2.61 Å
Volume 201.2 Å³ per formula unit, formation energy -2321 kJ/mol
>>>

**Result**
# Crystal structures (computed, from a machine-learned potential, ±3 kJ/mol per atom)

CoEu2Si3O10
Space group P2_1/c (No. 14), 64 atoms in the conventional cell
Cell: a = 6.528 Å, b = 6.685 Å, c = 18.111 Å, β = 110.94 °
Eu ×4 at 0.3448 0.7719 0.2394; neighbours 9 O at 2.28–3.19 Å
Eu ×4 at 0.8597 0.1796 0.0898; neighbours 9 O at 2.29–3.29 Å
Co ×4 at 0.4305 0.5521 0.0768; neighbours 6 O at 2.02–2.27 Å
Si ×4 at 0.7950 0.7698 0.2124; neighbours 4 O at 1.59–1.68 Å
Si ×4 at 0.9114 0.6776 0.0696; neighbours 4 O at 1.59–1.66 Å
Si ×4 at 0.3256 0.0680 0.0789; neighbours 4 O at 1.61–1.70 Å
O ×4 at 0.6512 0.9397 0.2323; neighbours 1 Si at 1.59 Å, 2 Eu at 2.28–2.34 Å
O ×4 at 0.0362 0.7400 0.2773; neighbours 1 Si at 1.61 Å, 2 Eu at 2.29–2.36 Å
O ×4 at 0.6287 0.5804 0.1910; neighbours 1 Si at 1.62 Å, 1 Co at 2.02 Å, 2 Eu at 2.39–2.65 Å
O ×4 at 0.8428 0.8275 0.1300; neighbours 2 Si at 1.66–1.68 Å, 2 Eu at 2.48–3.19 Å
O ×4 at 0.1523 0.5899 0.1109; neighbours 1 Si at 1.59 Å, 1 Co at 2.13 Å, 2 Eu at 2.53–3.29 Å
O ×4 at 0.7281 0.5030 0.0420; neighbours 1 Si at 1.62 Å, 2 Co at 2.06–2.27 Å, 1 Eu at 2.37 Å
O ×4 at 0.8862 0.8206 0.9934; neighbours 2 Si at 1.64–1.70 Å, 2 Eu at 2.61–3.01 Å
O ×4 at 0.3766 0.8657 0.0404; neighbours 1 Si at 1.61 Å, 1 Co at 2.19 Å, 1 Eu at 2.33 Å
O ×4 at 0.2106 0.0347 0.1430; neighbours 1 Si at 1.61 Å, 2 Eu at 2.35–2.41 Å
O ×4 at 0.5208 0.2315 0.1092; neighbours 1 Si at 1.62 Å, 1 Co at 2.24 Å, 2 Eu at 2.39–2.58 Å
Volume 184.5 Å³ per formula unit, formation energy -4789 kJ/mol

Co4SmEuO12
Space group P4/mmm (No. 123), 18 atoms in the conventional cell
Cell: a = 5.221 Å, c = 7.383 Å
Sm ×1 at 0.5000 0.5000 0.5000; neighbours 12 O at 2.61 Å
Eu ×1 at 0.0000 0.0000 0.0000; neighbours 12 O at 2.61 Å
Co ×4 at 0.5000 0.0000 0.7503; neighbours 6 O at 1.84 Å
O ×8 at 0.7500 0.7500 0.2500; neighbours 2 Co at 1.85 Å, 1 Eu at 2.61 Å, 1 Sm at 2.61 Å
O ×2 at 0.5000 0.0000 0.5000; neighbours 2 Co at 1.85 Å, 2 Sm at 2.61 Å
O ×2 at 0.5000 0.0000 0.0000; neighbours 2 Co at 1.84 Å, 2 Eu at 2.61 Å
Volume 201.2 Å³ per formula unit, formation energy -2321 kJ/mol